So my phone just rang with Hollywood uber-lawyer Bert Fields calling from his farmhouse in the French countryside (that’s Jeffrey Katzenberg’s lawyer).
Fields wants me to know that I’m free to have my own point of view, but that I’m completely wrong. There is no choice but to close the hospital and long-term care facility, he says.
As regards the five people who died within days or weeks of their transfer out of the MPTF home, the state Department of Health investigated and found no connection between their transfer and their deaths. Duly noted.
I asked Fields about the evidence of mismanagement. “I can’t speak to David Tillman’s past decisions,” he said. “What I can say is that right now, there really is no choice.”
Then the phone rang again. This time it was MPTF CEO Ken Scherer, also deeply wounded at the implication that transferring residents might in any way hasten their deaths.
The industry would need to raise another $12 million per year to keep the facility open, he said. Can’t this industry do that, I asked?
“It becomes a challenge that offers false hope for people. It’s a huge financial challenge in the country. ”
And finally: “We didn’t want to do this. This is as painful for us as it is for the families.”
It’s been nearly nine months since the announced closure of the hospital and long-term care facility of the famed Motion Picture & Television Fund, and incredibly, not a single prominent Hollywood figure or celebrity has stepped forward to challenge the decision.
I’m not saying everyone should oppose the closure.
But is all of Hollywood really in lockstep to close the facilities that serve the most weak and defenseless in this community?
Celebrities are always in such a hurry to save the rainforest, remember the Holocaust, stop apartheid, reverse global warming, cure cancer and autism and MS.
The studio moguls readily step up and give thousands of their hard-earned (well, earned, anyway) dollars to the causes of the day (including the MPTF).
Calculated bonds broken and formed (isolated molecules, 298.15 K, bond dissociation enthalpies in kcal/mol, machine-learned potential, ±0.6 kcal/mol):

C=Cc1cc2ccc(C3CC3)cc2o1 + O -> Oc1cc2ccc(C3CC3)cc2o1 + C=C
Broken: C-C in C=Cc1cc2ccc(C3CC3)cc2o1 126.5, O-H in O 118.6
Formed: C-O in Oc1cc2ccc(C3CC3)cc2o1 119.2, C-H in C=C 110.5
ΔH = 245.1 - 229.7 = 15.4 kcal/mol
-- end --
But here: dead silence.
Apparently everyone in Hollywood – everyone who matters – believes the MPTF when it says that this situation cannot be saved. That 100 residents must be chucked out of their homes or the entire non-profit enterprise, serving thousands more, will go down the drain.
Here is what I suspect. The board members of the fund, led by Jeffrey Katzenberg, have quietly lobbied the thought leaders and influencers in Hollywood- the George Clooneys, the Warren Beattys – to convince them that there was no other choice.
This, despite the fact that a significant number of MPTF residents died in the wake of the news of the closures, as TheWrap has reported. Another five of the first 15 moved out of the home have already passed away, according to the group Saving the Lives of Our Own.
But no one wants to challenge the status quo. It’s Hollywood groupthink. No one wants to embarrass their friend Jeffrey Katzenberg.
I know several important people in Hollywood who privately wonder how this outcome could be possible. They wonder what went wrong. And they believe it is shameful, in an industry this rich, to shut down vital facilities for the elderly for the purported lack of $10 million a year.
And it’s about to get worse.
TheWrap has published many investigative stories that raise questions about the argument that no alternative is possible, and that the fund is nearly out of cash.
Months ago, investigative reporter Andrew Gumbel uncovered compelling evidence of mismanagement of the home, that led to a financial crunch. No action has been taken.
Except to tell the residents this week that they’d better move by Thanksgiving.
Who has stepped forward to defend the residents? Their famlies, and about 4,000 rank and file individuals, including from the labor unions SAG, AFTRA and WGA.
“I’m personally disappointed at the lack of outrage,” said Toni Perling, the spokesperson for Saving the Lives of Our Own. “But I see it growing.”
“We want to appeal to the good-hearted people on that board,” she continued. “The administrators have done some things that are bad. It is not too late. We want to join with you, help you raise money.”
But the MPTF is not interested in raising money, or reconsidering its decision.
And it is moving toward an ugly standoff. The activists and the remaining 80 residents are both vowing that they will not move of their own free will.
“If it comes to that, we will lay down,” said Perling. “We will have Teamster’s laying down, SAG members laying down. I’m going to do it. Those residents are gonna do it.”
What a sad day that will be, should it come to pass.
Part I: MPTF Residents Despondent; six have Died Since Closure Announced
- Part II: Elderly Displaced, MPTF CEO Makes $600,000
- The MPTF’s Long Road to Failure
- The Wrap Grills MPTF’s Ken Scherer